Troubleshooting UV Light Exposure Issues in Screen Printing: A Comprehensive Guide

Greetings to all screen printing enthusiasts seeking solutions to exposure problems! Whether you're a seasoned printer or just starting out, encountering challenges with UV light exposure can be frustrating. Fear not, for we have compiled a comprehensive guide to troubleshoot and resolve common issues faced during the exposure process.

Understanding the Problem

Unrelated to the page above, a data listing:
Crystal structures (computed, ±0.03 eV per atom)

### Na8ZnHf3Si4P2O24
Space group P1 (No. 1), 126 atoms in the conventional cell
Cell: a = 9.085 Å, b = 9.093 Å, c = 21.900 Å, α = 90.25 °, β = 90.12 °, γ = 119.95 °
Na: neighbours 6 to 8 O at 2.29–3.05 Å
Hf: neighbours 6 O at 1.96–2.21 Å
Zn: neighbours 4 to 5 O at 1.93–2.33 Å
Si: neighbours 4 O at 1.60–1.65 Å
P: neighbours 4 O at 1.51–1.57 Å
O: neighbours 0 to 1 P at 1.51–1.57 Å, 0 to 1 Zn at 1.93–2.33 Å, 0 to 3 Na at 2.29–3.05 Å, 0 to 1 Hf at 1.96–2.21 Å, 0 to 1 Si at 1.60–1.65 Å
Volume 522.5 Å³ per formula unit, formation energy -122.73 eV per formula unit

### Na3HfZrSi2PO12
Space group P1 (No. 1), 80 atoms in the conventional cell
Cell: a = 9.011 Å, b = 9.052 Å, c = 12.872 Å, α = 89.99 °, β = 89.45 °, γ = 89.99 °
Na: neighbours 6 to 8 O at 2.34–3.04 Å
Hf: neighbours 6 O at 1.95–2.21 Å
Zr: neighbours 6 O at 1.96–2.23 Å
Si: neighbours 4 O at 1.61–1.64 Å
P: neighbours 4 O at 1.53 Å
O: neighbours 0 to 1 Si at 1.61–1.64 Å, 0 to 1 Hf at 1.95–2.21 Å, 1 to 3 Na at 2.34–3.04 Å, 0 to 1 Zr at 1.96–2.23 Å, 0 to 1 P at 1.53 Å
Volume 262.5 Å³ per formula unit, formation energy -61.97 eV per formula unit

### Na3Hf2Zr2SiP5O24
Space group P1 (No. 1), 111 atoms in the conventional cell
Cell: a = 8.843 Å, b = 8.875 Å, c = 22.442 Å, α = 89.76 °, β = 89.83 °, γ = 60.14 °
Na: neighbours 6 to 8 O at 2.34–2.95 Å
Hf: neighbours 6 O at 1.94–2.15 Å
Zr: neighbours 6 O at 1.98–2.15 Å
Si: neighbours 4 O at 1.60–1.63 Å
P: neighbours 4 O at 1.52–1.54 Å
O: neighbours 0 to 1 P at 1.52–1.54 Å, 0 to 1 Zr at 1.98–2.15 Å, 0 to 1 Hf at 1.94–2.15 Å, 0 to 2 Na at 2.34–2.95 Å, 0 to 1 Si at 1.60–1.63 Å
Volume 509.1 Å³ per formula unit, formation energy -113.59 eV per formula unit

### Na7Hf2Zr2Si5PO24
Space group P1 (No. 1), 123 atoms in the conventional cell
Cell: a = 9.105 Å, b = 9.105 Å, c = 22.091 Å, α = 89.75 °, β = 89.64 °, γ = 60.00 °
Na: neighbours 6 to 8 O at 2.35–3.04 Å
Hf: neighbours 6 O at 1.96–2.23 Å
Zr: neighbours 6 O at 2.01–2.19 Å
Si: neighbours 4 O at 1.61–1.64 Å
P: neighbours 4 O at 1.52–1.54 Å
O: neighbours 0 to 1 Si at 1.61–1.64 Å, 0 to 1 Hf at 1.96–2.23 Å, 0 to 3 Na at 2.35–3.04 Å, 0 to 1 Zr at 2.01–2.19 Å, 0 to 1 P at 1.52–1.54 Å
Volume 528.7 Å³ per formula unit, formation energy -127.07 eV per formula unit

### Na5Hf2Zr2Si3P3O24
Space group P1 (No. 1), 117 atoms in the conventional cell
Cell: a = 8.989 Å, b = 8.995 Å, c = 22.318 Å, α = 89.92 °, β = 89.90 °, γ = 60.03 °
Na: neighbours 6 to 8 O at 2.34–3.00 Å
Hf: neighbours 6 O at 1.96–2.20 Å
Zr: neighbours 6 O at 1.97–2.21 Å
Si: neighbours 4 O at 1.60–1.64 Å
P: neighbours 4 O at 1.52–1.55 Å
O: neighbours 0 to 1 P at 1.52–1.55 Å, 0 to 1 Zr at 1.97–2.21 Å, 0 to 3 Na at 2.34–3.00 Å, 0 to 1 Si at 1.60–1.64 Å, 0 to 1 Hf at 1.96–2.20 Å
Volume 521.1 Å³ per formula unit, formation energy -120.17 eV per formula unit

### NaHf3TaP6O24
Space group P3 (No. 143), 105 atoms in the conventional cell
Cell: a = 8.758 Å, c = 22.447 Å
Na ×1 at 0.3333 0.6667 0.0001; neighbours 6 O at 2.50–2.55 Å
Na ×1 at 0.0000 0.0000 0.8333; neighbours 6 O at 2.50–2.56 Å
Na ×1 at 0.0000 0.0000 0.3335; neighbours 6 O at 2.52 Å
Hf ×1 at 0.3333 0.6667 0.3620; neighbours 6 O at 2.04–2.06 Å
Hf ×1 at 0.3333 0.6667 0.8576; neighbours 6 O at 2.03–2.06 Å
Hf ×1 at 0.0000 0.0000 0.6866; neighbours 6 O at 2.05 Å
Hf ×1 at 0.0000 0.0000 0.1885; neighbours 6 O at 2.02–2.07 Å
Hf ×1 at 0.0000 0.0000 0.9778; neighbours 6 O at 2.05 Å
Hf ×1 at 0.0000 0.0000 0.4788; neighbours 6 O at 2.05 Å

In a recent discussion, a member shared their struggle with achieving proper exposure in Canada compared to their experience in France. Despite using familiar equipment and emulsions, they found that the exposure times were significantly longer than expected. Questions arose regarding the degradation of UV light quality over time and the potential impact of voltage differences between regions.

What follows is numbers from a calculation that someone left in the text.
____________
Relaxed crystal structures (calculated, ±1.2 kcal/mol per atom)

Fe3OF5
Space group Cm (No. 8), 36 atoms in the conventional cell
Cell: a = 6.511 Å, b = 6.743 Å, c = 9.508 Å, β = 90.46 °
Fe ×2 at 0.0306 0.0000 0.1654; neighbours 1 O at 1.90 Å, 5 F at 2.03–2.16 Å
Fe ×2 at 0.9637 0.0000 0.8354; neighbours 1 O at 1.82 Å, 5 F at 1.99–2.06 Å
Fe ×2 at 0.0010 0.0000 0.5004; neighbours 6 F at 1.98–2.11 Å
Fe ×2 at 0.4955 0.0000 0.0010; neighbours 2 O at 1.83–1.95 Å, 4 F at 2.03–2.06 Å
Fe ×2 at 0.4959 0.0000 0.3240; neighbours 1 O at 1.99 Å, 5 F at 2.03–2.19 Å
Fe ×2 at 0.5058 0.0000 0.6768; neighbours 1 O at 1.95 Å, 5 F at 2.04–2.15 Å
O ×2 at 0.6846 0.0000 0.8427; neighbours 3 Fe at 1.82–1.95 Å
O ×2 at 0.3211 0.0000 0.1514; neighbours 3 Fe at 1.83–1.99 Å
F ×4 at 0.4989 0.6990 0.9882; neighbours 3 Fe at 1.99–2.16 Å
F ×4 at 0.4927 0.6896 0.6764; neighbours 3 Fe at 1.99–2.11 Å
F ×4 at 0.5082 0.6995 0.3351; neighbours 3 Fe at 2.03–2.11 Å
F ×2 at 0.7187 0.0000 0.1525; neighbours 3 Fe at 2.03–2.19 Å
F ×2 at 0.6968 0.0000 0.4995; neighbours 3 Fe at 1.98–2.11 Å
F ×2 at 0.2801 0.0000 0.8413; neighbours 3 Fe at 2.06–2.15 Å
F ×2 at 0.3067 0.0000 0.5102; neighbours 3 Fe at 1.99–2.16 Å
Volume 104.3 Å³ per formula unit, formation energy -479 kcal/mol

NS
Space group P-1 (No. 2), 4 atoms in the conventional cell
Cell: a = 3.718 Å, b = 4.545 Å, c = 4.727 Å, α = 75.49 °, β = 67.26 °, γ = 68.04 °
S ×2 at 0.5099 0.2026 0.2930; neighbours 2 N at 1.64 Å, 1 S at 2.33 Å
N ×2 at 0.5060 0.8313 0.3484; neighbours 2 S at 1.64 Å
Volume 33.9 Å³ per formula unit, formation energy 37 kcal/mol

Rb3Hg2S3ClO12
Space group P2_1 (No. 4), 42 atoms in the conventional cell
Cell: a = 7.812 Å, b = 9.756 Å, c = 9.880 Å, β = 111.22 °
Rb ×2 at 0.6005 0.7498 0.7680; neighbours 9 O at 2.86–3.44 Å, 1 Cl at 3.36 Å
Rb ×2 at 0.1713 0.4431 0.8072; neighbours 9 O at 2.78–3.50 Å, 2 Cl at 3.63–3.65 Å
Rb ×2 at 0.8179 0.1220 0.6319; neighbours 10 O at 2.79–3.70 Å, 1 Cl at 3.30 Å
Hg ×2 at 0.7399 0.5702 0.4533; neighbours 5 O at 2.13–2.48 Å
Hg ×2 at 0.2333 0.8509 0.0029; neighbours 3 O at 2.10–2.49 Å, 1 Cl at 2.32 Å
S ×2 at 0.4740 0.9047 0.3900; neighbours 4 O at 1.45–1.52 Å
S ×2 at 0.5929 0.6075 0.1077; neighbours 4 O at 1.45–1.51 Å
S ×2 at 0.0501 0.7898 0.6391; neighbours 4 O at 1.45–1.51 Å
Cl ×2 at 0.9799 0.1911 0.9832; neighbours 1 Hg at 2.32 Å, 4 Rb at 3.30–3.65 Å
O ×2 at 0.5202 0.7582 0.4016; neighbours 1 S at 1.47 Å, 1 Hg at 2.44 Å, 2 Rb at 2.87–3.44 Å
O ×2 at 0.3956 0.4883 0.6476; neighbours 1 S at 1.45 Å, 3 Rb at 2.78–3.02 Å
O ×2 at 0.0909 0.3459 0.3131; neighbours 1 S at 1.45 Å, 2 Rb at 2.79–2.95 Å
O ×2 at 0.9366 0.3643 0.4865; neighbours 1 S at 1.47 Å, 1 Hg at 2.48 Å, 3 Rb at 3.08–3.60 Å
O ×2 at 0.4835 0.9489 0.5407; neighbours 1 S at 1.52 Å, 1 Hg at 2.13 Å, 2 Rb at 2.86–2.96 Å
O ×2 at 0.5352 0.7472 0.0550; neighbours 1 S at 1.47 Å, 1 Hg at 2.44 Å, 2 Rb at 2.92–3.06 Å
O ×2 at 0.7698 0.2852 0.2417; neighbours 1 S at 1.47 Å, 1 Hg at 2.49 Å, 2 Rb at 2.88–3.43 Å
O ×2 at 0.7692 0.6150 0.2339; neighbours 1 S at 1.49 Å, 1 Hg at 2.30 Å, 2 Rb at 3.01–3.28 Å
O ×2 at 0.4539 0.5322 0.1416; neighbours 1 S at 1.45 Å, 3 Rb at 2.97–3.70 Å
O ×2 at 0.2845 0.9258 0.2881; neighbours 1 S at 1.47 Å, 3 Rb at 3.24–3.39 Å
O ×2 at 0.9948 0.1424 0.4081; neighbours 1 S at 1.51 Å, 1 Hg at 2.15 Å, 2 Rb at 2.83–3.01 Å
O ×2 at 0.6309 0.5384 0.9841; neighbours 1 S at 1.51 Å, 1 Hg at 2.10 Å, 2 Rb at 2.92–3.50 Å
Volume 351.0 Å³ per formula unit, formation energy -808 kcal/mol

Sc2O3
____________

Identifying the Root Cause

Upon closer examination, it became evident that the terminology used—referring to "insulation" instead of "exposure"—led to confusion. The issue primarily stemmed from exposure rather than insulation. Additionally, consideration was given to the voltage disparity between Canada and Europe, prompting speculation about its influence on UV light performance.

Troubleshooting Steps

  1. Check UV Light Compatibility: Verify if the UV light and its power supply are compatible with the voltage specifications of the region. Most modern UV lights feature universal power supplies, accommodating a wide range of voltages (110-240V). However, it's essential to confirm this to ensure optimal performance.
  2. Evaluate Exposure Time: Determine the actual exposure time required for your specific setup. Factors such as the type of emulsion, ambient temperature, humidity levels, and the light source play crucial roles in exposure duration. Experiment with different exposure times to find the optimal balance for consistent results.
  3. Assess Environmental Conditions: Monitor the temperature and humidity levels in the exposure room, as they can impact the effectiveness of the emulsion's reaction to UV light. Maintaining stable environmental conditions within the recommended ranges enhances the consistency of exposure outcomes.
  4. Inspect Light Source and Glass: Ensure that the UV light source is functioning correctly and hasn't significantly degraded over time. Fluorescent tubes, commonly used in UV exposure units, may degrade gradually but remain usable until failure. Additionally, check the quality of the glass used for covering the screens, as some types may block UV light, affecting exposure results.
  5. Emulsion Compatibility and Tips: If using specific emulsions like SAATITEX PHU HR or BC PINK DUAL CURE, seek advice from experienced users for tips and recommendations tailored to your setup. Emulsion characteristics and application techniques can vary, so leveraging community insights can provide valuable insights for optimizing exposure processes.


Troubleshooting exposure issues in screen printing requires a systematic approach that addresses various factors influencing the process. By verifying equipment compatibility, adjusting exposure parameters, and maintaining optimal environmental conditions, printers can overcome challenges and achieve consistent results.

For more in-depth discussions, tips, and tutorials on screen printing techniques and troubleshooting, we invite you to subscribe to our YouTube Channel BCHTechnologies and follow our tech blog. Additionally, if you're in the Greensboro, North Carolina area, visit us locally for hands-on workshops and expert guidance in the world of screen printing. Happy printing!